[Given]
~~~
Crystal structures (computed, ±0.05 eV per atom)

### Sn3IF5
Space group P2_1/c (No. 14), 36 atoms in the conventional cell
Cell: a = 4.289 Å, b = 12.871 Å, c = 13.608 Å, β = 107.86 °
Sn ×4 at 0.9407 0.3480 0.8695; neighbours 4 F at 2.15–2.72 Å, 2 I at 3.44–3.84 Å
Sn ×4 at 0.4735 0.6235 0.8517; neighbours 4 F at 2.15–2.80 Å, 1 I at 3.41 Å
Sn ×4 at 0.9599 0.8929 0.8947; neighbours 4 F at 2.13–2.63 Å, 4 I at 3.46–3.83 Å
I ×4 at 0.6267 0.6207 0.6200; neighbours 7 Sn at 3.41–3.84 Å
F ×4 at 0.5961 0.8854 0.5167; neighbours 2 Sn at 2.15–2.17 Å
F ×4 at 0.8972 0.7234 0.8976; neighbours 2 Sn at 2.16–2.20 Å
F ×4 at 0.7656 0.8989 0.7251; neighbours 2 Sn at 2.16–2.20 Å
F ×4 at 0.3407 0.8371 0.8385; neighbours 4 Sn at 2.13–2.80 Å
F ×4 at 0.8677 0.5122 0.8790; neighbours 2 Sn at 2.15 Å
Volume 178.8 Å³ per formula unit, formation energy -18.57 eV per formula unit

---

### Sc4Zr3O12
Space group P-1 (No. 2), 38 atoms in the conventional cell
Cell: a = 6.140 Å, b = 6.169 Å, c = 12.205 Å, α = 99.40 °, β = 99.43 °, γ = 99.76 °
Zr ×2 at 0.1396 0.6118 0.9051; neighbours 7 O at 2.04–2.43 Å
Zr ×2 at 0.9940 0.9958 0.7514; neighbours 6 O at 2.04–2.11 Å
Zr ×2 at 0.3135 0.1409 0.5566; neighbours 7 O at 2.05–2.52 Å
Sc ×2 at 0.1374 0.6051 0.4056; neighbours 7 O at 2.05–2.59 Å
Sc ×2 at 0.3947 0.6781 0.6807; neighbours 7 O at 2.07–2.65 Å
Sc ×2 at 0.3926 0.6854 0.1792; neighbours 7 O at 2.05–2.63 Å
Sc ×2 at 0.3213 0.1412 0.0544; neighbours 7 O at 2.08–2.62 Å
O ×2 at 0.0630 0.6742 0.7122; neighbours 2 Zr at 2.09–2.43 Å, 2 Sc at 2.11–2.13 Å
O ×2 at 0.0848 0.9403 0.4118; neighbours 3 Zr at 2.09–2.52 Å, 1 Sc at 2.14 Å
O ×2 at 0.0586 0.6824 0.2018; neighbours 2 Zr at 2.07–2.11 Å, 2 Sc at 2.11–2.59 Å
O ×2 at 0.1783 0.4181 0.5370; neighbours 1 Zr at 2.05 Å, 3 Sc at 2.13–2.24 Å
O ×2 at 0.0935 0.9402 0.9121; neighbours 2 Zr at 2.06–2.08 Å, 2 Sc at 2.10–2.62 Å
O ×2 at 0.3196 0.0920 0.7194; neighbours 2 Zr at 2.05–2.11 Å, 2 Sc at 2.11–2.65 Å
O ×2 at 0.1771 0.4192 0.0367; neighbours 2 Sc at 2.08–2.25 Å, 2 Zr at 2.15 Å
O ×2 at 0.4248 0.8234 0.5396; neighbours 2 Sc at 2.09–2.27 Å, 2 Zr at 2.14–2.17 Å
O ×2 at 0.4226 0.5841 0.3408; neighbours 3 Sc at 2.05–2.15 Å, 1 Zr at 2.19 Å
O ×2 at 0.3242 0.0981 0.2218; neighbours 1 Zr at 2.04 Å, 3 Sc at 2.07–2.63 Å
O ×2 at 0.4160 0.8196 0.0379; neighbours 3 Sc at 2.05–2.15 Å, 1 Zr at 2.20 Å
O ×2 at 0.4199 0.5717 0.8403; neighbours 1 Zr at 2.04 Å, 3 Sc at 2.12–2.22 Å
Volume 220.4 Å³ per formula unit, formation energy -73.69 eV per formula unit

---

### RuP
Space group Pnma (No. 62), 8 atoms in the conventional cell
Cell: a = 5.535 Å, b = 3.112 Å, c = 6.138 Å
P ×4 at 0.6898 0.7500 0.5625; neighbours 6 Ru at 2.34–2.50 Å
Ru ×4 at 0.4937 0.7500 0.2062; neighbours 6 P at 2.34–2.50 Å, 6 Ru at 2.82–3.11 Å
Volume 26.4 Å³ per formula unit, formation energy -1.15 eV per formula unit

Lowest-energy products of mixtures of solids, 0 K

SnI4 + GeI2 = GeI4 + SnI2
Formation energies (kcal/mol): SnI4 -49; GeI2 -21; GeI4 -38; SnI2 -36.
ΔE = 1×(-38) + 1×(-36) − 1×(-49) − 1×(-21) = -4 ± 1.3 kcal/mol

NiTe + Ho2Te3: no products of lower energy found

SnI4 + SmI3: no products of lower energy found

SnS + Hg: no products of lower energy found

2 AgBr + Be = 2 Ag + BeBr2
Formation energies (kJ/mol): AgBr −94; Be 0; Ag 0; BeBr2 −354.
ΔE = 2×(0) + 1×(−354) − 2×(−94) − 1×(0) = −166 ± 10 kJ/mol

AcI3 + 3 Li = Ac + 3 LiI
Formation energies (kJ/mol): AcI3 −640.78; Li 0.00; Ac 0.00; LiI −272.10.
ΔE = 1×(0.00) + 3×(−272.10) − 1×(−640.78) − 3×(0.00) ≈ −176 ± 13 kJ/mol
~~~

[Exercise]
Copy the lines above from the one with "0.5961 0.8854" on.

[Solution]
F ×4 at 0.5961 0.8854 0.5167; neighbours 2 Sn at 2.15–2.17 Å
F ×4 at 0.8972 0.7234 0.8976; neighbours 2 Sn at 2.16–2.20 Å
F ×4 at 0.7656 0.8989 0.7251; neighbours 2 Sn at 2.16–2.20 Å
F ×4 at 0.3407 0.8371 0.8385; neighbours 4 Sn at 2.13–2.80 Å
F ×4 at 0.8677 0.5122 0.8790; neighbours 2 Sn at 2.15 Å
Volume 178.8 Å³ per formula unit, formation energy -18.57 eV per formula unit

---

### Sc4Zr3O12
Space group P-1 (No. 2), 38 atoms in the conventional cell
Cell: a = 6.140 Å, b = 6.169 Å, c = 12.205 Å, α = 99.40 °, β = 99.43 °, γ = 99.76 °
Zr ×2 at 0.1396 0.6118 0.9051; neighbours 7 O at 2.04–2.43 Å
Zr ×2 at 0.9940 0.9958 0.7514; neighbours 6 O at 2.04–2.11 Å
Zr ×2 at 0.3135 0.1409 0.5566; neighbours 7 O at 2.05–2.52 Å
Sc ×2 at 0.1374 0.6051 0.4056; neighbours 7 O at 2.05–2.59 Å
Sc ×2 at 0.3947 0.6781 0.6807; neighbours 7 O at 2.07–2.65 Å
Sc ×2 at 0.3926 0.6854 0.1792; neighbours 7 O at 2.05–2.63 Å
Sc ×2 at 0.3213 0.1412 0.0544; neighbours 7 O at 2.08–2.62 Å
O ×2 at 0.0630 0.6742 0.7122; neighbours 2 Zr at 2.09–2.43 Å, 2 Sc at 2.11–2.13 Å
O ×2 at 0.0848 0.9403 0.4118; neighbours 3 Zr at 2.09–2.52 Å, 1 Sc at 2.14 Å
O ×2 at 0.0586 0.6824 0.2018; neighbours 2 Zr at 2.07–2.11 Å, 2 Sc at 2.11–2.59 Å
O ×2 at 0.1783 0.4181 0.5370; neighbours 1 Zr at 2.05 Å, 3 Sc at 2.13–2.24 Å
O ×2 at 0.0935 0.9402 0.9121; neighbours 2 Zr at 2.06–2.08 Å, 2 Sc at 2.10–2.62 Å
O ×2 at 0.3196 0.0920 0.7194; neighbours 2 Zr at 2.05–2.11 Å, 2 Sc at 2.11–2.65 Å
O ×2 at 0.1771 0.4192 0.0367; neighbours 2 Sc at 2.08–2.25 Å, 2 Zr at 2.15 Å
O ×2 at 0.4248 0.8234 0.5396; neighbours 2 Sc at 2.09–2.27 Å, 2 Zr at 2.14–2.17 Å
O ×2 at 0.4226 0.5841 0.3408; neighbours 3 Sc at 2.05–2.15 Å, 1 Zr at 2.19 Å
O ×2 at 0.3242 0.0981 0.2218; neighbours 1 Zr at 2.04 Å, 3 Sc at 2.07–2.63 Å
O ×2 at 0.4160 0.8196 0.0379; neighbours 3 Sc at 2.05–2.15 Å, 1 Zr at 2.20 Å
O ×2 at 0.4199 0.5717 0.8403; neighbours 1 Zr at 2.04 Å, 3 Sc at 2.12–2.22 Å
Volume 220.4 Å³ per formula unit, formation energy -73.69 eV per formula unit

---

### RuP
Space group Pnma (No. 62), 8 atoms in the conventional cell
Cell: a = 5.535 Å, b = 3.112 Å, c = 6.138 Å
P ×4 at 0.6898 0.7500 0.5625; neighbours 6 Ru at 2.34–2.50 Å
Ru ×4 at 0.4937 0.7500 0.2062; neighbours 6 P at 2.34–2.50 Å, 6 Ru at 2.82–3.11 Å
Volume 26.4 Å³ per formula unit, formation energy -1.15 eV per formula unit

Lowest-energy products of mixtures of solids, 0 K

SnI4 + GeI2 = GeI4 + SnI2
Formation energies (kcal/mol): SnI4 -49; GeI2 -21; GeI4 -38; SnI2 -36.
ΔE = 1×(-38) + 1×(-36) − 1×(-49) − 1×(-21) = -4 ± 1.3 kcal/mol

NiTe + Ho2Te3: no products of lower energy found

SnI4 + SmI3: no products of lower energy found

SnS + Hg: no products of lower energy found

2 AgBr + Be = 2 Ag + BeBr2
Formation energies (kJ/mol): AgBr −94; Be 0; Ag 0; BeBr2 −354.
ΔE = 2×(0) + 1×(−354) − 2×(−94) − 1×(0) = −166 ± 10 kJ/mol

AcI3 + 3 Li = Ac + 3 LiI
Formation energies (kJ/mol): AcI3 −640.78; Li 0.00; Ac 0.00; LiI −272.10.
ΔE = 1×(0.00) + 3×(−272.10) − 1×(−640.78) − 3×(0.00) ≈ −176 ± 13 kJ/mol